Keep only the lines further on with "from".

=====
## Relaxed crystal structures (calculated, from a machine-learned potential, ±0.03 eV/atom)

### Ba3BeZr6Cl18
Space group R-3c (No. 167), 168 atoms in the conventional cell
Cell: a = 9.662 Å, c = 51.924 Å
Ba ×12 at 0.0000 0.0000 0.8887; neighbours 12 Cl at 3.08–3.87 Å
Ba ×6 at 0.0000 0.0000 0.7500; neighbours 6 Cl at 3.10 Å
Zr ×36 at 0.5386 0.6830 0.6921; neighbours 5 Cl at 2.54–2.68 Å
Be ×6 at 0.6667 0.3333 0.8333
Cl ×36 at 0.6837 0.5501 0.8912; neighbours 2 Zr at 2.59 Å, 2 Ba at 3.43–3.87 Å
Cl ×36 at 0.6410 0.8882 0.8860; neighbours 1 Zr at 2.68 Å, 2 Ba at 3.08–3.10 Å
Cl ×36 at 0.4315 0.9020 0.8321; neighbours 2 Zr at 2.54 Å, 1 Ba at 3.44 Å
Volume 699.6 Å³ per formula unit, formation energy -2.211 eV/atom

### BaBePO4F
Space group Cc (No. 9), 32 atoms in the conventional cell
Cell: a = 6.843 Å, b = 6.847 Å, c = 9.001 Å, β = 111.97 °
Ba ×4 at 0.8782 0.1252 0.0005; neighbours 12 O at 2.74–3.56 Å, 3 F at 2.83–3.00 Å
Be ×4 at 0.7839 0.3825 0.3362; neighbours 1 F at 1.56 Å, 3 O at 1.61 Å
P ×4 at 0.9472 0.6353 0.1655; neighbours 4 O at 1.51–1.54 Å
O ×4 at 0.1626 0.6750 0.2994; neighbours 1 P at 1.54 Å, 1 Be at 1.62 Å, 3 Ba at 2.77–3.54 Å
O ×4 at 0.9804 0.6259 0.0054; neighbours 1 P at 1.54 Å, 1 Be at 1.61 Å, 3 Ba at 2.74–3.50 Å
O ×4 at 0.2900 0.7069 0.6598; neighbours 1 P at 1.51 Å, 3 Ba at 2.87–2.95 Å
O ×4 at 0.8686 0.4339 0.1962; neighbours 1 P at 1.54 Å, 1 Be at 1.61 Å, 3 Ba at 2.77–3.56 Å
F ×4 at 0.6303 0.5441 0.3474; neighbours 1 Be at 1.56 Å, 3 Ba at 2.83–3.00 Å
Volume 97.8 Å³ per formula unit, formation energy -3.304 eV/atom

### Ba2BeSO4F4
Space group P2_1 (No. 4), 24 atoms in the conventional cell
Cell: a = 5.657 Å, b = 8.673 Å, c = 7.158 Å, β = 92.28 °
Ba ×2 at 0.0177 0.0207 0.0706; neighbours 7 F at 2.66–3.41 Å, 6 O at 2.70–3.62 Å
Ba ×2 at 0.4926 0.7462 0.4264; neighbours 3 F at 2.65–2.84 Å, 7 O at 2.70–3.00 Å
Be ×2 at 0.5118 0.3562 0.1011; neighbours 4 F at 1.54–1.56 Å
S ×2 at 0.9933 0.5085 0.4329; neighbours 3 O at 1.49–1.67 Å
O ×2 at 0.2080 0.0033 0.4372; neighbours 1 S at 1.50 Å, 3 Ba at 2.75–2.85 Å
O ×2 at 0.2174 0.5048 0.5503; neighbours 1 S at 1.49 Å, 3 Ba at 2.78–3.07 Å
O ×2 at 0.0311 0.1957 0.6169; neighbours 1 O at 1.47 Å, 1 S at 1.67 Å, 4 Ba at 2.76–3.62 Å
O ×2 at 0.9068 0.2204 0.7916; neighbours 1 O at 1.47 Å, 3 Ba at 2.70–2.81 Å
F ×2 at 0.7480 0.2678 0.1200; neighbours 1 Be at 1.54 Å, 2 Ba at 2.66–2.93 Å
F ×2 at 0.4330 0.0193 0.8177; neighbours 1 Be at 1.56 Å, 2 Ba at 2.68–3.02 Å
F ×2 at 0.5707 0.8846 0.1053; neighbours 1 Be at 1.55 Å, 3 Ba at 2.65–3.34 Å
F ×2 at 0.6863 0.7729 0.7977; neighbours 1 Be at 1.54 Å, 3 Ba at 2.84–3.41 Å
Volume 175.5 Å³ per formula unit, formation energy -2.871 eV/atom

### Ba3BeIr2O9
Space group P3m1 (No. 156), 15 atoms in the conventional cell
Cell: a = 5.601 Å, c = 7.220 Å
Ba ×1 at 0.0000 0.0000 0.5274; neighbours 12 O at 2.63–3.04 Å
Ba ×1 at 0.6667 0.3333 0.8457; neighbours 12 O at 2.82–3.07 Å
Ba ×1 at 0.3333 0.6667 0.1437; neighbours 12 O at 2.81–2.95 Å
Be ×1 at 0.0000 0.0000 0.1392; neighbours 3 O at 1.59 Å
Ir ×1 at 0.6667 0.3333 0.3279; neighbours 6 O at 1.97–2.03 Å
Ir ×1 at 0.3333 0.6667 0.6521; neighbours 6 O at 1.87–2.02 Å
O ×3 at 0.6462 0.8231 0.8030; neighbours 1 Ir at 1.87 Å, 4 Ba at 2.63–2.89 Å
O ×3 at 0.3244 0.1622 0.1669; neighbours 1 Be at 1.59 Å, 1 Ir at 2.03 Å, 4 Ba at 2.81–3.04 Å
O ×3 at 0.9996 0.4998 0.4848; neighbours 2 Ir at 1.97–2.02 Å, 4 Ba at 2.82–3.07 Å
Volume 196.1 Å³ per formula unit, formation energy -2.033 eV/atom

### BaBeLa2O5
=====

## Relaxed crystal structures (calculated, from a machine-learned potential, ±0.03 eV/atom)